KPO3 polymorphs (computed, from a machine-learned potential, ±0.8 kcal/mol)

a) P2_1/c, 79.0 Å³ per formula unit, relative energy 0.0 kcal/mol; a = 10.162 Å, b = 4.530 Å, c = 13.985 Å, β = 101.0 °
   K: 7 to 8 O at 2.66–3.00 Å
   P: 4 O at 1.48–1.62 Å
   O: 1 to 2 P at 1.48–1.62 Å, 1 to 4 K at 2.66–3.00 Å
b) Pa-3, 79.8 Å³ per formula unit, relative energy 1.2 kcal/mol; a = 15.649 Å
   K: 6 to 12 O at 2.61–3.53 Å
   P: 4 O at 1.48–1.62 Å
   O: 1 to 2 P at 1.48–1.62 Å, 1 to 4 K at 2.61–3.53 Å
c) Pnma, 78.8 Å³ per formula unit, relative energy 1.6 kcal/mol; a = 4.416 Å, b = 5.784 Å, c = 12.341 Å
   K: 8 O at 2.72–3.26 Å
   P: 4 O at 1.48–1.61 Å
   O: 1 to 2 P at 1.48–1.61 Å, 2 to 3 K at 2.72–3.26 Å
d) P-1, 86.9 Å³ per formula unit, relative energy 123.0 kcal/mol; a = 4.860 Å, b = 5.148 Å, c = 7.123 Å, α = 81.3 °, β = 80.9 °, γ = 86.6 °
   K: 7 O at 2.62–3.25 Å
   P: 3 O at 1.51–1.72 Å
   O: 1 P at 1.51–1.72 Å, 2 to 3 K at 2.62–3.25 Å, 0 to 1 O at 1.48 Å

---

K2QP (Cmcm), Q = Cu, Ag and Au (±0.05 eV per atom)

| compound | a (Å) | b (Å) | c (Å) | volume per formula unit (Å³) | Q–P distance (Å) | energy of formation (eV per formula unit) |
| --- | --- | --- | --- | --- | --- | --- |
| K2CuP | 9.735 | 7.373 | 5.714 | 102.5 | 2.25 | -1.64 |
| K2AgP | 9.715 | 7.656 | 5.898 | 109.7 | 2.45 | -1.54 |
| K2AuP | 9.676 | 7.389 | 6.050 | 108.1 | 2.40 | -1.93 |

---

Crystal structures (±0.03 eV per atom)

KMgP3O9
Space group P-6c2 (No. 188), 28 atoms in the conventional cell
Cell: a = 6.580 Å, c = 9.777 Å
K ×2 at 0.0000 0.0000 0.5000; neighbours 12 O at 2.75–3.48 Å
Mg ×2 at 0.6667 0.3333 0.5000; neighbours 6 O at 2.06 Å
P ×6 at 0.3915 0.4406 0.7500; neighbours 4 O at 1.48–1.60 Å
O ×12 at 0.4100 0.3358 0.6199; neighbours 1 P at 1.48 Å, 1 Mg at 2.06 Å, 1 K at 2.75 Å
O ×6 at 0.5724 0.8572 0.2500; neighbours 2 P at 1.59 Å, 2 K at 3.48 Å
Volume 183.3 Å³ per formula unit, formation energy -37.62 eV per formula unit
Same arrangement of atoms: KCoP3O9, BaZrSi3O9

---

KMgPO5
Space group Pmn2_1 (No. 31), 16 atoms in the conventional cell
Cell: a = 5.394 Å, b = 8.012 Å, c = 4.869 Å
K ×2 at 0.5000 0.5456 0.4857; neighbours 9 O at 2.64–3.11 Å
Mg ×2 at 0.5000 0.0065 0.6486; neighbours 6 O at 1.98–2.42 Å
P ×2 at 0.0000 0.7848 0.5864; neighbours 4 O at 1.51–1.56 Å
O ×2 at 0.0000 0.7985 0.8996; neighbours 1 P at 1.53 Å, 1 Mg at 1.98 Å, 1 K at 2.79 Å
O ×2 at 0.0000 0.6031 0.5011; neighbours 1 P at 1.51 Å, 4 K at 2.64–2.78 Å
O ×4 at 0.2254 0.8798 0.4623; neighbours 1 P at 1.56 Å, 2 Mg at 2.01–2.15 Å, 1 K at 3.06 Å
O ×2 at 0.5000 0.7852 0.9870; neighbours 1 Mg at 2.42 Å, 2 K at 3.10 Å
Volume 105.2 Å³ per formula unit, formation energy -17.30 eV per formula unit

---

KMgSbP2O8
Space group P1 (No. 1), 13 atoms in the conventional cell
Cell: a = 4.999 Å, b = 5.133 Å, c = 8.894 Å, α = 77.62 °, β = 88.02 °, γ = 61.38 °
K ×1 at 0.6703 0.8798 0.5469; neighbours 6 O at 2.66–2.96 Å
Mg ×1 at 0.3647 0.2718 0.1640; neighbours 5 O at 1.90–2.22 Å
Sb ×1 at 0.0306 0.0102 0.9544; neighbours 4 O at 2.00–2.21 Å
P ×1 at 0.6336 0.5848 0.2048; neighbours 4 O at 1.51–1.60 Å
P ×1 at 0.3367 0.4381 0.7746; neighbours 4 O at 1.48–1.61 Å
O ×1 at 0.6486 0.2999 0.3059; neighbours 1 P at 1.51 Å, 1 Mg at 2.01 Å, 1 K at 2.66 Å
O ×1 at 0.4518 0.6196 0.0513; neighbours 1 P at 1.60 Å, 1 Mg at 2.08 Å, 1 Sb at 2.13 Å
O ×1 at 0.2287 0.3894 0.6360; neighbours 1 P at 1.48 Å, 2 K at 2.71–2.75 Å
O ×1 at 0.9414 0.5537 0.1605; neighbours 1 P at 1.52 Å, 1 Mg at 1.90 Å

Repeat everything above word for word.

KPO3 polymorphs (computed, from a machine-learned potential, ±0.8 kcal/mol)

a) P2_1/c, 79.0 Å³ per formula unit, relative energy 0.0 kcal/mol; a = 10.162 Å, b = 4.530 Å, c = 13.985 Å, β = 101.0 °
   K: 7 to 8 O at 2.66–3.00 Å
   P: 4 O at 1.48–1.62 Å
   O: 1 to 2 P at 1.48–1.62 Å, 1 to 4 K at 2.66–3.00 Å
b) Pa-3, 79.8 Å³ per formula unit, relative energy 1.2 kcal/mol; a = 15.649 Å
   K: 6 to 12 O at 2.61–3.53 Å
   P: 4 O at 1.48–1.62 Å
   O: 1 to 2 P at 1.48–1.62 Å, 1 to 4 K at 2.61–3.53 Å
c) Pnma, 78.8 Å³ per formula unit, relative energy 1.6 kcal/mol; a = 4.416 Å, b = 5.784 Å, c = 12.341 Å
   K: 8 O at 2.72–3.26 Å
   P: 4 O at 1.48–1.61 Å
   O: 1 to 2 P at 1.48–1.61 Å, 2 to 3 K at 2.72–3.26 Å
d) P-1, 86.9 Å³ per formula unit, relative energy 123.0 kcal/mol; a = 4.860 Å, b = 5.148 Å, c = 7.123 Å, α = 81.3 °, β = 80.9 °, γ = 86.6 °
   K: 7 O at 2.62–3.25 Å
   P: 3 O at 1.51–1.72 Å
   O: 1 P at 1.51–1.72 Å, 2 to 3 K at 2.62–3.25 Å, 0 to 1 O at 1.48 Å

---

K2QP (Cmcm), Q = Cu, Ag and Au (±0.05 eV per atom)

| compound | a (Å) | b (Å) | c (Å) | volume per formula unit (Å³) | Q–P distance (Å) | energy of formation (eV per formula unit) |
| --- | --- | --- | --- | --- | --- | --- |
| K2CuP | 9.735 | 7.373 | 5.714 | 102.5 | 2.25 | -1.64 |
| K2AgP | 9.715 | 7.656 | 5.898 | 109.7 | 2.45 | -1.54 |
| K2AuP | 9.676 | 7.389 | 6.050 | 108.1 | 2.40 | -1.93 |

---

Crystal structures (±0.03 eV per atom)

KMgP3O9
Space group P-6c2 (No. 188), 28 atoms in the conventional cell
Cell: a = 6.580 Å, c = 9.777 Å
K ×2 at 0.0000 0.0000 0.5000; neighbours 12 O at 2.75–3.48 Å
Mg ×2 at 0.6667 0.3333 0.5000; neighbours 6 O at 2.06 Å
P ×6 at 0.3915 0.4406 0.7500; neighbours 4 O at 1.48–1.60 Å
O ×12 at 0.4100 0.3358 0.6199; neighbours 1 P at 1.48 Å, 1 Mg at 2.06 Å, 1 K at 2.75 Å
O ×6 at 0.5724 0.8572 0.2500; neighbours 2 P at 1.59 Å, 2 K at 3.48 Å
Volume 183.3 Å³ per formula unit, formation energy -37.62 eV per formula unit
Same arrangement of atoms: KCoP3O9, BaZrSi3O9

---

KMgPO5
Space group Pmn2_1 (No. 31), 16 atoms in the conventional cell
Cell: a = 5.394 Å, b = 8.012 Å, c = 4.869 Å
K ×2 at 0.5000 0.5456 0.4857; neighbours 9 O at 2.64–3.11 Å
Mg ×2 at 0.5000 0.0065 0.6486; neighbours 6 O at 1.98–2.42 Å
P ×2 at 0.0000 0.7848 0.5864; neighbours 4 O at 1.51–1.56 Å
O ×2 at 0.0000 0.7985 0.8996; neighbours 1 P at 1.53 Å, 1 Mg at 1.98 Å, 1 K at 2.79 Å
O ×2 at 0.0000 0.6031 0.5011; neighbours 1 P at 1.51 Å, 4 K at 2.64–2.78 Å
O ×4 at 0.2254 0.8798 0.4623; neighbours 1 P at 1.56 Å, 2 Mg at 2.01–2.15 Å, 1 K at 3.06 Å
O ×2 at 0.5000 0.7852 0.9870; neighbours 1 Mg at 2.42 Å, 2 K at 3.10 Å
Volume 105.2 Å³ per formula unit, formation energy -17.30 eV per formula unit

---

KMgSbP2O8
Space group P1 (No. 1), 13 atoms in the conventional cell
Cell: a = 4.999 Å, b = 5.133 Å, c = 8.894 Å, α = 77.62 °, β = 88.02 °, γ = 61.38 °
K ×1 at 0.6703 0.8798 0.5469; neighbours 6 O at 2.66–2.96 Å
Mg ×1 at 0.3647 0.2718 0.1640; neighbours 5 O at 1.90–2.22 Å
Sb ×1 at 0.0306 0.0102 0.9544; neighbours 4 O at 2.00–2.21 Å
P ×1 at 0.6336 0.5848 0.2048; neighbours 4 O at 1.51–1.60 Å
P ×1 at 0.3367 0.4381 0.7746; neighbours 4 O at 1.48–1.61 Å
O ×1 at 0.6486 0.2999 0.3059; neighbours 1 P at 1.51 Å, 1 Mg at 2.01 Å, 1 K at 2.66 Å
O ×1 at 0.4518 0.6196 0.0513; neighbours 1 P at 1.60 Å, 1 Mg at 2.08 Å, 1 Sb at 2.13 Å
O ×1 at 0.2287 0.3894 0.6360; neighbours 1 P at 1.48 Å, 2 K at 2.71–2.75 Å
O ×1 at 0.9414 0.5537 0.1605; neighbours 1 P at 1.52 Å, 1 Mg at 1.90 Å